Chin Leng, PLS TAKE NOTE!!!

just a suggestion, but what if we have a marketplace rant thread?? So all disputes go into there instead of clogging up the other thread??
patsy: suppose all dispute to be settle one to one, dun think one should be needed. sometimes household problem should jus settle themselves. if this seller is nt good, and realise the same seller is still selling.. then PM the mummies and pre-warn them instead.
Hi Patsy,
I think it would be more advisable if the buyer/seller can trash it out among themselves or else it might snowball into a BIG problem if they have a section to vent their frustrations.
carole/janet: guess so, but you know it's not going to happen, right? so might as well get them to thrash it out in public but in a proper place since they're doing it anyway!
They will definitely thrash it out but if there is a thread just for this purpose, there will be many people who might add more salt and vinegar to make matters worse.
Even non-profit trading must have some code of ethics. Some sellers are too inconsiderate and irresponsible.
I understand that most of the mummies in this forum are very nice and even "chin chye".
For some mere dollars, some dishonest sellers could MIA, refused to reply mail. There was once I paid for a item via postage but the condition was so bad (totally different from pic that she sent me)that I threw it away.
The seller refused to refund and never replied my mail after that. Am I going to make a police report for mere few dollars?
Do we let them get away scot-free and cheat again? How many more unfair trading will there be in the marketplace? We do not know whoever PM them too unless they stated in the thread.
Chinese sayings "wu feng bu qi liang", if they never did anything wrong, why would others want to write about them? We never see complaints about long time veteran sellers. I suppose if it's genuine miscommunication, most users would settle amicably among themselves. Afterall who would want to make enemies unnecessary and create a scene? Some people are just beyond reasoning.
At least if we create awareness about dishonest trading in the marketplace (doesn't even need to mention about the seller's ID), others will take precaution to prevent the same incident from occuring again.
On the other hand, it will also prevent other dishonest sellers to resort the same tricks.
I understand that the mummies in this thread are very kind to keep the thread neat and tidy (sincerly appreciate that
, there's no spam, vulgarity in the forum.
However, is it necessary to bother CL about such trival matters as well? He might find us these "san gu liu po" very "fan".
*No hard feelings, just my 2cents of thoughts*
Hi Susanna,
I've sold/bought quite a few items in the past and have 'met' several ladies who are really sweet and nice. Of course there are not-so-pleasant ones too. It made me very hurt and upset when I see the item which is not as 'mint condition' as seller claimed to be.

Hope the unhappiness can be resolved between the 2 parties and not spill over here and snowball into a big issue.

Is this allowed here ? No offence, but just wondering if these threads should be posted in another section.
Hi Janet

Me too!! I banned them as well! There was this incident that made me very angry too!! That particular member, I just kept quiet till I saw that she "complaint" others, and others spill out unpleasant dealings with her too!!
Not only that, she stayed in a CONDO but went to WTG thread to get free items that's stated for needy *faint*
Sometimes I wonder why some people do ugly things
or are dishonest when selling their things here. To me, 9/10 or 9.5/10 condition means as good as new, but there are sellers who literally indicate mint condition when the items are FAR from it. I've 'seen' many types of sellers/buyers here and an incident last year made me so mad that I wanted to discontinue coming to this forum. Fortunately I came to realize it's just one of those black sheep.
Now you know how she can affort a CONDO??? hahaha.. Anyway its true some people are just too much. Anyway there are still some nice mummy here (example ME...)

thr r a lot of ppl in tis world. i remembered abt an article sometime back which reported tt a guy who drove a merc went 2 collect a free TV which is supposed 2 b 4 d poor? i was like, hw can he do tt? he's driving a merc 4 goodness sake.

nw i hv 'mellowed', i feel tt if these ppl can deprive those needy ppl of these stuff, they'll get their retribution sooner or later.
Now we know how some people can afford to stay in a condo and drive Benz..they go for free items meant for the poor and needy. If they can do such a thing, it really goes to show what kind of character they really are. How sad...
Hi Janet
I agreed! Most of the mummies here r v nice! She's the worst that i've seen so far! Now i see her, i "siam" her far far.

Hi mummies
Yeah!!! Luckily the smart mummy who wanted to giveaway the items did a check and found that "needy mummy" is actually not needy at all!!!
I really buay tahan those who purposely want to take freebies meant for needy!
Hi Bestwishes,
Most of the mommies here are really nice and sweet, save for some black sheep of course.

These people who take things meant for the needy are really the ugly S'poreans.
to the Biz user on the above thread. If you are reading, please take note that you are not suppose to flood the other threads.

I have reported this to the moderator.
I've seen & read the abv thread... Seems like everyone is ignoring Memoiracts (memoiracts's posting...) Carole, WELL DONE! ANOTHER GOOD JOB!
I have seen new users who post items for sale under the disguise of 'WTB'. Some users can start threads in WTB section with heading as 'WTS: xxx'.
Bee Lee
Need ya help to revive this thread --> PMM Drugstore Spree #9.
Our order has just arrived and I need the thread to inform the spreeists on accounting matters and collection.

Many thx!
Hi Chin Leng/Bee Lee,

Could you consider renaming the bulk purchase thread? cos its seemed that quite a lot of the bulk purchases organizers are actually doing the bulk purchase for a profit.

At least, its good for the newbies to know so that they would compare prices before jumping into the bp. Cos there i've seen bulk purchases for items going at 30% more than the online retail prices.
Ya, I agree that nowadays BP prices are not so attractive anymore. Some use BP word to camouflage their prices. So mummies here tend to think it's a good buy.

For eg, I see one organizer offer a dress for $xx with free normal postage, I checked and compare. Another seller selling $1.10 cheaper than her (without postage). So I add up the postage, it's abt the same price as the organizer.

So is this also called BP price??
Honestly it's hard to tell. But there are people who can be nasty & unreasonable. What to do, the world is made up of diferent types of people.

4 me, i do a bit of hmwk. i do a search on d mummy's postings 4 d past 1 mth. fr thr, i can gauge whether d mummy is genuine or nt. it's a bit more wk, bt at least i m assured tt my stuff is put 2 gd use.

4 d mummy who demanded her postage back, u can ask her 2 fly kite. who gt such thing 1? she wan free stuff w/o chking it our properly, then when she finds tt it's nt suitable 4 her, she wan her postage back?
oouh i see,

that means more homework for me,

i still got some stuff at home, like stroller and used shoes but now to tell you gals the truth i'm too afraid to post it in WTG due to last time
she even sms me scolding and things that even until now i didnt understand..

well just move on lah..

i'll try vone's trick heehee
that stuff is shoes,
the saddest thing is the shoe i've sent her she compared with the brands she had for her kid (and a lot expensive than mine) i couldnt afford it, really..when i saw in the store it was the most expensive brand..
my fault too lah, i depend on the shoe size (what written on the shoe) and didnt measure it using meter/ruler/somesort.. too busy distributing all the stuff....

dun b dishearted by 1 lousy mummy k. thr r still a lot of mummies who wld appreciate ur kindness 1.

i still keep in touch wif some mummies who i hv given my stuff 2. tis shows tt nt all mummies r unappreciative.

wah, since tt mummy can afford d most expensive brand, y is she still asking 4 freebies? i feel tt she's 2 much liao.
Get going. Don't get disheartened by one lousy mummy. I know how it feels, but just move on. Not worth it to let one person get you down.
Hi patsy,

please do not get so woke up, maybe she really din see it. Anyway she is a new member, we all know that rules need to be abide.

(a data listing from elsewhere)
~~~
## Bond strengths, computed (gas phase, 298.15 K, from a machine-learned potential, ±0.5 kcal/mol)

### CC(=O)N1CCC(C2CC2)CC1=O

| bond | radicals formed | bond dissociation enthalpy (kcal/mol) |
| --- | --- | --- |
| C-C | methyl radical, [CH3] + O=[C]N1CCC(C2CC2)CC1=O | 88.4 |
| C-H | CC(=O)N1CCC(C2CC2)[CH]C1=O + hydrogen atom, [H] | 92.5 |
| C-H | CC(=O)N1[CH]CC(C2CC2)CC1=O + hydrogen atom, [H] | 94.0 |
| C-H | CC(=O)N1CC[C](C2CC2)CC1=O + hydrogen atom, [H] | 94.8 |
| C-N | acetyl radical, C[C]=O + O=C1CC(C2CC2)CC[N]1 | 95.5 |
| C-C | CC(=O)N1CC[CH]CC1=O + [CH]1CC1 | 96.9 |
| C-H | [CH2]C(=O)N1CCC(C2CC2)CC1=O + hydrogen atom, [H] | 97.7 |
| C-H | CC(=O)N1C[CH]C(C2CC2)CC1=O + hydrogen atom, [H] | 98.9 |
| C-H | CC(=O)N1CCC([C]2CC2)CC1=O + hydrogen atom, [H] | 106.8 |
| C-H | CC(=O)N1CCC(C2[CH]C2)CC1=O + hydrogen atom, [H] | 109.1 |

### CC(=O)N1CCC(C=O)CC1=O

| bond | radicals formed | bond dissociation enthalpy (kcal/mol) |
| --- | --- | --- |
| C-C | CC(=O)N1CC[CH]CC1=O + formyl radical, [CH]=O | 79.9 |
| C-H | CC(=O)N1CC[C](C=O)CC1=O + hydrogen atom, [H] | 85.9 |
| C-C | methyl radical, [CH3] + O=[C]N1CCC(C=O)CC1=O | 88.9 |
| C-H | CC(=O)N1CCC([C]=O)CC1=O + hydrogen atom, [H] | 89.8 |
| C-H | CC(=O)N1CCC(C=O)[CH]C1=O + hydrogen atom, [H] | 92.7 |
| C-H | CC(=O)N1[CH]CC(C=O)CC1=O + hydrogen atom, [H] | 93.6 |
| C-N | acetyl radical, C[C]=O + O=CC1CC[N]C(=O)C1 | 95.7 |
| C-H | [CH2]C(=O)N1CCC(C=O)CC1=O + hydrogen atom, [H] | 98.2 |
| C-H | CC(=O)N1C[CH]C(C=O)CC1=O + hydrogen atom, [H] | 98.7 |

### CC(=O)N1CCC(CN)CC1=O

| bond | radicals formed | bond dissociation enthalpy (kcal/mol) |
| --- | --- | --- |
| C-C | CC(=O)N1CC[CH]CC1=O + [CH2]N | 80.2 |
| C-N | [CH2]C1CCN(C(C)=O)C(=O)C1 + amino radical, [NH2] | 86.2 |
| C-C | methyl radical, [CH3] + NCC1CCN([C]=O)C(=O)C1 | 88.0 |
| C-H | CC(=O)N1CCC([CH]N)CC1=O + hydrogen atom, [H] | 92.0 |
| C-H | CC(=O)N1CCC(CN)[CH]C1=O + hydrogen atom, [H] | 92.4 |
| C-H | CC(=O)N1[CH]CC(CN)CC1=O + hydrogen atom, [H] | 94.2 |
| C-N | acetyl radical, C[C]=O + NCC1CC[N]C(=O)C1 | 95.3 |
| C-H | CC(=O)N1CC[C](CN)CC1=O + hydrogen atom, [H] | 96.3 |
| C-H | [CH2]C(=O)N1CCC(CN)CC1=O + hydrogen atom, [H] | 97.5 |
| C-H | CC(=O)N1C[CH]C(CN)CC1=O + hydrogen atom, [H] | 98.8 |
| N-H | CC(=O)N1CCC(C[NH])CC1=O + hydrogen atom, [H] | 99.3 |

### CC(=O)N1CCC(Cc2ccccc2)CC1=O

| bond | radicals formed | bond dissociation enthalpy (kcal/mol) |
| --- | --- | --- |
| C-C | CC(=O)N1CC[CH]CC1=O + benzyl radical, [CH2]c1ccccc1 | 76.0 |
| C-C | methyl radical, [CH3] + O=[C]N1CCC(Cc2ccccc2)CC1=O | 88.4 |
| C-H | CC(=O)N1CCC([CH]c2ccccc2)CC1=O + hydrogen atom, [H] | 89.1 |
| C-H | CC(=O)N1CCC(Cc2ccccc2)[CH]C1=O + hydrogen atom, [H] | 92.6 |
| C-H | CC(=O)N1[CH]CC(Cc2ccccc2)CC1=O + hydrogen atom, [H] | 94.1 |
| C-N | acetyl radical, C[C]=O + O=C1CC(Cc2ccccc2)CC[N]1 | 95.5 |
| C-H | CC(=O)N1CC[C](Cc2ccccc2)CC1=O + hydrogen atom, [H] | 97.7 |
| C-H | [CH2]C(=O)N1CCC(Cc2ccccc2)CC1=O + hydrogen atom, [H] | 97.9 |
| C-H | CC(=O)N1C[CH]C(Cc2ccccc2)CC1=O + hydrogen atom, [H] | 99.0 |
| C-C | [CH2]C1CCN(C(C)=O)C(=O)C1 + phenyl radical, [c]1ccccc1 | 104.0 |
| C-H | CC(=O)N1CCC(Cc2[c]cccc2)CC1=O + hydrogen atom, [H] | 112.5 |
| C-H | CC(=O)N1CCC(Cc2c[c]ccc2)CC1=O + hydrogen atom, [H] | 112.6 |
| C-H | CC(=O)N1CCC(Cc2cc[c]cc2)CC1=O + hydrogen atom, [H] | 113.0 |

### CC(=O)N1CCC(Cl)CC1=O

| bond | radicals formed | bond dissociation enthalpy (kcal/mol) |
| --- | --- | --- |
| C-Cl | CC(=O)N1CC[CH]CC1=O + chlorine atom, [Cl] | 82.6 |
~~~

ya, have to agree with u that the poster appears to be defensive.

Think she must have been banned/suspended before.
Hi carnellin

I saw ur thread on that incident before, I agreed with you!!
For free items, ppl already kind enough to give items to you, we cannot be too fussy right!
Just put her in your "blacklist"..heehee..

For me, whatever ppl I am unhappy with, I just blacklist them..heehee..
Hi prettymama

How are u? U r one of the nice mummies here (my trusted BP organiser)!
Din see u organising any now.
Haha... our "relationship" started since the good old days of BP and you still recall

PMM "old" liao, down liao so she needs to take some rest.
Have not been well hence going slow (and steady I hope), charging my batt now

I like ya sharing on the "blacklist". Sad to say but I think I should have one started, especially when one's capacity is limited...
